[Data]
~~~
## Crystal structure (computed, from a machine-learned potential, ±0.03 eV/atom)

### NaCdAsS3
Space group P2_1/c (No. 14), 24 atoms in the conventional cell
Cell: a = 5.635 Å, b = 16.449 Å, c = 7.947 Å, β = 134.30 °
Na ×4 at 0.7024 0.9262 0.2355; neighbours 6 S at 2.84–3.11 Å
Cd ×4 at 0.2597 0.7493 0.2562; neighbours 6 S at 2.55–3.08 Å
As ×4 at 0.7776 0.6006 0.2677; neighbours 3 S at 2.25–2.28 Å
S ×4 at 0.1274 0.9003 0.1612; neighbours 1 As at 2.25 Å, 1 Cd at 2.55 Å, 2 Na at 2.87–2.89 Å
S ×4 at 0.1374 0.5970 0.2280; neighbours 1 As at 2.26 Å, 1 Cd at 2.57 Å, 3 Na at 2.84–2.93 Å
S ×4 at 0.6867 0.7626 0.7173; neighbours 1 As at 2.28 Å, 4 Cd at 2.64–3.08 Å, 1 Na at 3.11 Å
Volume 131.8 Å³ per formula unit, formation energy -0.756 eV/atom

* * *

# Isostructural ZF6, Z = W, Re, Os, Ir and Pt, Pnma (No. 62) (calculated, machine-learned potential, ±0.03 eV per atom)

compound,a (Å),b (Å),c (Å),volume per formula unit (Å³),Z–F distance (Å),formation energy (eV per formula unit)
WF6,9.345,8.513,4.943,98.3,1.83,-18.60
ReF6,9.281,8.540,4.891,96.9,1.82,-14.39
OsF6,9.272,8.451,4.896,95.9,1.83,-11.13
IrF6,9.270,8.440,4.897,95.8,1.83,-9.15
PtF6,9.295,8.481,4.910,96.8,1.85,-6.36

# Isostructural RN2Cl6, R = Mn, Tc and Re, Fm-3m (No. 225) (±0.03 eV/atom)

| compound | a (Å) | R–Cl distance (Å) | energy of formation (eV/atom) |
| --- | --- | --- | --- |
| MnN2Cl6 | 9.249 | 2.24 | 0.815 |
| TcN2Cl6 | 9.408 | 2.27 | 0.758 |
| ReN2Cl6 | 9.500 | 2.27 | 0.666 |

# Isostructural IrA2, A = S, Se and Te, Pnma (No. 62)

compound: IrS2, IrSe2, IrTe2
a (Å): 19.687, 20.848, 22.520
b (Å): 3.565, 3.741, 4.004
c (Å): 5.607, 5.918, 6.370
volume per formula unit (Å³): 49.2, 57.7, 71.8
energy of formation (eV/atom): -0.459, -0.387, -0.326

# Isostructural XSbSe, X = Ni, Pd and Pt, P2_13 (No. 198)

- NiSbSe: a 6.065 Å, X–Se distance 2.47 Å, energy of formation -0.400 eV/atom
- PdSbSe: a 6.302 Å, X–Se distance 2.60 Å, energy of formation -0.471 eV/atom
- PtSbSe: a 6.312 Å, X–Se distance 2.61 Å, energy of formation -0.441 eV/atom

# Isostructural Te2Q, Q = Cl, Br and I, Pnma (No. 62) (±0.03 eV per atom)

- Te2Cl: a 14.859 Å, b 3.950 Å, c 12.265 Å, energy of formation -0.82 eV per formula unit
- Te2Br: a 14.946 Å, b 3.994 Å, c 12.840 Å, energy of formation -0.47 eV per formula unit
- Te2I: a 15.184 Å, b 4.091 Å, c 13.618 Å, energy of formation -0.13 eV per formula unit

# Isostructural MTe2, M = V, Nb and Ta, C2/m (No. 12) (±0.7 kcal/mol per atom)

compound	a (Å)	b (Å)	c (Å)	β (°)	volume per formula unit (Å³)	M–Te distance (Å)	energy of formation (kcal/mol)
VTe2	14.353	3.548	8.989	109.6	71.9	2.56	-30
NbTe2	14.687	3.622	9.236	110.0	77.0	2.67	-39
TaTe2	14.777	3.613	9.270	110.7	77.2	2.66	-33
~~~

[Task]
Which lines above have "energy" in them? List them unchanged.

[Answer]
Volume 131.8 Å³ per formula unit, formation energy -0.756 eV/atom
compound,a (Å),b (Å),c (Å),volume per formula unit (Å³),Z–F distance (Å),formation energy (eV per formula unit)
| compound | a (Å) | R–Cl distance (Å) | energy of formation (eV/atom) |
energy of formation (eV/atom): -0.459, -0.387, -0.326
- NiSbSe: a 6.065 Å, X–Se distance 2.47 Å, energy of formation -0.400 eV/atom
- PdSbSe: a 6.302 Å, X–Se distance 2.60 Å, energy of formation -0.471 eV/atom
- PtSbSe: a 6.312 Å, X–Se distance 2.61 Å, energy of formation -0.441 eV/atom
- Te2Cl: a 14.859 Å, b 3.950 Å, c 12.265 Å, energy of formation -0.82 eV per formula unit
- Te2Br: a 14.946 Å, b 3.994 Å, c 12.840 Å, energy of formation -0.47 eV per formula unit
- Te2I: a 15.184 Å, b 4.091 Å, c 13.618 Å, energy of formation -0.13 eV per formula unit
compound	a (Å)	b (Å)	c (Å)	β (°)	volume per formula unit (Å³)	M–Te distance (Å)	energy of formation (kcal/mol)